When mentioning 'fintech', most people will probably think of brands like Revolut, Monzo, Starling and Chime, the so-called 'challenger', or 'neo' banks. While these companies have undoubtedly been leading the way in the industry over the past few years, we're now starting to see a new wave of fintechs ready to take on their well-established rivals by taking some rather different and unusual approaches to product development and marketing positioning.
In today's post, our contributor Araminta Robertson, Fintech Copywriting Specialist at Mint Studios, has prepared a list of 5 of the most interesting and exciting emerging fintechs out there.

Another neobank? Really?
Anyone who consumes Fintech news or is in the Fintech world has thought this at least once. We see the words “app-only bank” “a new way of banking” “take control of your money” and “banking, but better” and we start thinking that really, there are too many of them.
But the truth is: there aren’t. In fact, in this article, I make the case that there aren’t enough! There are still many customers that are underserved and underbanked, and still a lot of work for neobanks and Fintechs to do. As you’ll see from this list, there are many different ways neobanks and Fintechs can serve customers. Many of the smaller neobanks simply don’t get as much attention as the Revoluts, Chimes and Monzos of the world.
I put together a list of neobanks that are doing things differently, whether it’s through their product, their target market, or their marketing strategy.
Cleo is an AI-powered chatbot that works as a neobank. You chat to “Cleo”, an intelligent assistant who helps you manage your money. Cleo is based in the UK, but has since expanded and seems to be more popular in the US.
Personally, I’ve been a fan of Cleo ever since I discovered them over a year and a half ago. They aren’t mentioned in many Fintech lists, and yet I feel their product is incredibly unique and forward thinking. Cleo has truly redefined what banking is: instead of entering an app, checking your money, searching for transactions and sending money to friends, all you need to do is ask Cleo a couple of questions and she’ll do the legwork. Ask her questions such as “do I have enough money for pizza tonight?” or “can I afford a new coat?” and she will give you a response based on the data and how you’ve configured her.
Many Fintech thought leadership articles talk about how the future is all about data analytics and chatbots. One reads those articles and then things: yes, this is the future. In the future, I won’t need to search, click on buttons, or figure out how to use a product. I will simply ask a chatbot, and they will guide me.
But it’s not the future, it’s the present. Neobanks like Cleo are taking AI and chatbotting seriously and it’s incredible to watch. The technology is here, but the reason it hasn’t caught on is because the customer base isn’t ready yet. We’re not used to interacting with chatbots and many still think advanced Fintech is Revolut or Monzo. I’m here to say that advanced Fintech is an app like Cleo.
For any Fintech and tech nerds out there, I urge you to download Cleo and play around with it. You’ll be able to see the power of AI and chatbots right in front of your eyes (and no, I am in no way affiliated to them 😉).
Their Instagram is hilarious.
I watch many Fintech webinars (and host them too) where everyone says that Fintech is about serving the underserved and the underbanked. Many Fintechs are doing a great job at serving the underserved, but there aren’t so many that are approaching the underbanked. This may be because the underbanked are harder to reach, not as profitable or not possible to serve due to being mostly cash heavy.
Pockit is an example of a Fintech that is serving the underbanked. Pockit is a UK neobank that targets people who have difficulties opening an account, or have been “ignored or rejected by the high street banks”. This may be immigrants, people living on benefits or people who have an incredibly low credit score.
Pockit allows users to get their benefits and wages directly paid into their bank account, and offers “PayPoints” all across the UK where Pockit users can pay cash into their accounts. They also offer online transfers, savings products and many other useful neobank features.
Pockit may not be very different to Monzo or Starling feature-wise (you can aso pay cash into your account with Starling, for example), but they are different with their branding approach. They make it quite clear who they are targeting, with their marketing and content production directed towards the underbanked. This helps build trust with the target market because they feel identified and part of a community. Yet another reason why it’s SO important to have a clearly defined “ideal customer” (here’s how I do it).
I think Pockit is doing an amazing job at helping those that need help the most. I am not a user myself so I cannot tell what the customer experience is like, but if the reviews are accurate it seems they offer a much needed product.
Karat is a neobank based in the US that specifically targets content creators.
This is another neobank with a unique target market and branding strategy. On their website and Notion blog, they explain that many creators are left behind by big banks - these are creators who are entrepreneurs, influencers and people who make most of their money online. Due to the unique nature of their business, it can be hard for them to get mortgages, credit cards and business loans. What does a bank do with someone who has 500,000 Instagram followers but a short credit history due to their age? Or an immigrant who has over 1 million Youtube subscribers but cannot have access to US credit cards?
Karat aims to cater to this market with very unique features. For one, the Karat card offers better perks the better your social stats and the higher your income. If you have a following of over 100k, they will prioritize you and offer you better features.
Forget about the social security card or credit score. Instead they will ask for:
Your Instagram follower count
How many sponsorship deals you get
Your Youtube subscriber count
Donations on Twitch
A lot more
You can also design your bank card as you wish. Their tagline sums it up pretty well: “a card based on your social stats”.
They have several famous creators that are already part of their user base, including TheRussianBadger (YouTube: 2.7M, Twitch: 380K), Nas Daily (Facebook: 15M, Instagram: 1.8M), and TierZoo (YouTube: 2M). Their average creator has more than a million followers!
For the moment, Karat is a pretty unique product targeted to a very niche target market. But I believe we’ll only be seeing more of this in the future: products based on what you’ve achieved, your identity and personalized according to what you specifically need. Remember how I said that the opportunities with Fintech are endless? Karat is the perfect example of a target market that is still underserved.
Qube is a neobank based in the US that focuses on helping users budget their finances carefully.
[numbers from a calculation, not part of this article]
____________
Calculated electron affinities of radicals (gas phase, 298.15 K, ±0.6 kcal/mol)

| radical | anion | electron affinity (kcal/mol) |
| --- | --- | --- |
| [O]NC1NC1C(=O)O | O=C(O)C1NC1N[O-] | 36.5 |
| CS(=O)(=O)C(N)C(=O)N[CH]C(N)=O | CS(=O)(=O)C(N)C(=O)N[CH-]C(N)=O | 42.5 |
| C=C[C](OC(C)=N)C(N)=O | C=C[C-](OC(C)=N)C(N)=O | 44.6 |
| N#C[CH]C#Cc1ccc(N)cc1 | N#C[CH-]C#Cc1ccc(N)cc1 | 46.7 |
| N#CCC#Cc1ccc([NH])cc1 | N#CCC#Cc1ccc([NH-])cc1 | 50.4 |
| O=C(O)[C]1NC1NO | O=C(O)[C-]1NC1NO | 51.8 |
| CS(=O)(=O)[C](N)C(=O)NCC(N)=O | CS(=O)(=O)[C-](N)C(=O)NCC(N)=O | 54.4 |
| [CH2]S(=O)(=O)C(N)C(=O)NCC(N)=O | [CH2-]S(=O)(=O)C(N)C(=O)NCC(N)=O | 60.7 |
| [CH2]S(=O)(=O)c1cc(Cc2ccccc2)nc(Cl)n1 | [CH2-]S(=O)(=O)c1cc(Cc2ccccc2)nc(Cl)n1 | 66.0 |
| C=CC(OC(C)=N)C([NH])=O | C=CC(OC(C)=N)C([NH-])=O | 71.0 |
| NCc1cccc2c1[N]C(C=O)=C2 | NCc1cccc2cc(C=O)[n-]c12 | 72.7 |
| CS(=O)(=O)C(N)C(=O)NCC([NH])=O | CS(=O)(=O)C(N)C(=O)NCC([NH-])=O | 83.1 |
| CS(=O)(=O)C(N)C(=O)[N]CC(N)=O | CS(=O)(=O)C(N)C(=O)[N-]CC(N)=O | 90.1 |
| [O]C(=O)C1NC1NO | O=C([O-])C1NC1NO | 92.0 |
____________
As an ex-personal finance blogger, I can tell that Qube is every personal finance nerd’s dream. Instead of categorising your expenses after you spend, Qube puts your money into various categories (they call it Qubes) before you spend. That means that you have several sub-accounts within your main account. Every time you spend money, you pick which category you want your money to come from. This is different to how other neobanks such as Revolut, Monzo or Chime operate.
It’s very nitty gritty budgeting, and not for everyone. But I think it’s very useful to those who are on a very tight budget (students?) or who are paying off debt. They keep track of everything you spend, and they offer the regular features that other neobanks offer such as a current accounts, savings and companion cards. This is definitely something I would have found useful when I was on a tight budget myself.
I also really like their video! 👆
Stash’s main product is similar to other advanced neobanks: they offer investing in fractional shares, personal guidance on how to reach your goals and automated features to help you save and invest.
The reason I am including them in this list is because they adopted an interesting marketing strategy throughout the Coronavirus pandemic: the Stock Party. The Stock Party is a marketing strategy they set up on Twitter: every weekday, Stash announces on Twitter that they will be giving away stock that day (in fractional shares) starting at 4pm. People can increase the "party power" by recruiting friends and encouraging more participation. The more people you recruit, the more stock is allocated to you and therefore the larger your award (everyone gets the same amount).
The Twitter hashtag #StashStockParty has helped get the word out and gone viral. It’s also been a great way to gather the community of people who use Stash. According to Stash, 65% of the participants in Stock Parties hold more investment in their portfolios thanks to the Stock Party. In addition to that, 30% of customers who received a reward then went on to make additional investments into that security. Some interesting and good stats.
Whether this is just another “free money” marketing strategy or a real strategy that works, we’d need to ask Thish and see what he says 😉. But nonetheless, it’s an interesting marketing strategy that helps increase brand awareness and brings the community together during a difficult time.
These neobanks are doing something unique and worth mentioning. Think of all the underserved markets out there. Is there a neobank catering to them? Could there be? This list only has 5 neobanks, but I know there are many other opportunities out there that could be served by innovative and customer-centric Fintechs. Because the truth is that there is still a lot of work to be done in the Fintech world - and obviously not enough neobanks!

About Araminta Roberston: Araminta Robertson is a speaker, podcaster and fintech writer who specializes in thought leadership, blog content and in-depth reports. She's the founder of the boutique fintech copywriting consultancy Mint Studios.